'''
Calculated enthalpies of homolysis (isolated molecules, 298.15 K, from a machine-learned potential, ±0.5 kcal/mol):

**NCCOCC(F)(F)F**

| bond | radicals formed | enthalpy of homolysis (kcal/mol) |
| --- | --- | --- |
| C-C | [CH2]N + [CH2]OCC(F)(F)F | 81.8 |
| C-O | NCC[O] + [CH2]C(F)(F)F | 85.6 |
| C-N | [NH2] + [CH2]COCC(F)(F)F | 87.6 |
| C-O | [CH2]CN + [O]CC(F)(F)F | 88.2 |
| C-H | N[CH]COCC(F)(F)F + [H] | 91.0 |
| C-C | [CH2]OCCN + F[C](F)F | 94.9 |
| C-H | NCCO[CH]C(F)(F)F + [H] | 95.9 |
| C-H | NC[CH]OCC(F)(F)F + [H] | 96.8 |
| N-H | [NH]CCOCC(F)(F)F + [H] | 101.3 |
| C-F | NCCOC[C](F)F + [F] | 127.1 |

**NCCOCCO**

| bond | radicals formed | enthalpy of homolysis (kcal/mol) |
| --- | --- | --- |
| C-C | [CH2]N + [CH2]OCCO | 80.2 |
| C-C | [CH2]OCCN + [CH2]O | 84.7 |
| C-N | [NH2] + [CH2]COCCO | 86.6 |
| C-O | [CH2]CN + [O]CCO | 87.2 |
| C-O | NCC[O] + [CH2]CO | 87.2 |
| C-H | N[CH]COCCO + [H] | 91.8 |
| C-H | NCCOC[CH]O + [H] | 92.7 |
| C-H | NC[CH]OCCO + [H] | 94.6 |
| C-O | [CH2]COCCN + [OH] | 95.6 |
| C-H | NCCO[CH]CO + [H] | 95.8 |
| N-H | [NH]CCOCCO + [H] | 100.6 |
| O-H | NCCOCC[O] + [H] | 106.4 |


Vibrations (computed, isolated molecules, harmonic)

C=C(C)/C(O)=C\C(=O)CC(=O)O, C8H10O4:

Harmonic vibrations (cm^-1): 22, 39, 64, 81, 125, 165, 175, 214, 245, 294, 315, 359, 406, 460, 495, 505, 576, 633, 649, 677, 743, 768, 797, 854, 869, 894, 939, 959, 964, 979, 1032, 1076, 1107, 1206, 1219, 1250, 1279, 1322, 1373, 1411, 1434, 1440, 1456, 1480, 1488, 1504, 1642, 1683, 1726, 1836, 3044, 3044, 3119, 3127, 3147, 3148, 3199, 3241, 3420, 3799
Zero-point energy: 452 kJ/mol
Entropy at 298.15 K (vibrations below 60 cm^-1 counted as 60): 468.2 J/(mol K)
Rotational constants (GHz): 2.041, 0.452, 0.399

C=C(C)/C(O)=C\C(=O)CCC(C)=O, C10H14O3:

Harmonic vibrations (cm^-1): 17, 27, 50, 67, 85, 95, 110, 149, 169, 181, 233, 247, 266, 311, 337, 428, 455, 470, 473, 560, 584, 592, 664, 717, 745, 757, 775, 856, 862, 930, 932, 948, 960, 982, 1032, 1068, 1075, 1075, 1126, 1180, 1191, 1215, 1242, 1302, 1319, 1349, 1394, 1406, 1412, 1437, 1453, 1462, 1467, 1476, 1486, 1487, 1504, 1656, 1692, 1743, 1772, 3041, 3042, 3045, 3050, 3073, 3090, 3116, 3116, 3146, 3146, 3164, 3187, 3239, 3808
Zero-point energy: 582 kJ/mol
Entropy at 298.15 K (vibrations below 60 cm^-1 counted as 60): 521.2 J/(mol K)
Rotational constants (GHz): 1.985, 0.297, 0.273

C=C(C)/C(O)=C\C(=O)CCO, C8H12O3:

Harmonic vibrations (cm^-1): 31, 45, 76, 110, 167, 173, 188, 227, 245, 276, 317, 343, 443, 457, 478, 555, 566, 594, 671, 697, 746, 769, 852, 893, 906, 935, 961, 986, 1032, 1062, 1076, 1095, 1105, 1211, 1218, 1237, 1262, 1329, 1390, 1399, 1408, 1434, 1438, 1449, 1456, 1486, 1504, 1511, 1652, 1689, 1736, 3025, 3031, 3042, 3077, 3106, 3117, 3145, 3146, 3190, 3239, 3789, 3806
Zero-point energy: 500 kJ/mol
Entropy at 298.15 K (vibrations below 60 cm^-1 counted as 60): 456.7 J/(mol K)
Rotational constants (GHz): 2.071, 0.579, 0.512

C=C(C)/C(O)=C\C(=O)CCOC, C9H14O3:

Harmonic vibrations (cm^-1): 26, 45, 62, 82, 104, 123, 156, 174, 189, 233, 235, 247, 305, 324, 338, 442, 472, 490, 570, 585, 666, 728, 747, 774, 810, 860, 932, 956, 963, 1000, 1032, 1068, 1075, 1076, 1122, 1175, 1184, 1214, 1225, 1231, 1248, 1310, 1316, 1359, 1407, 1428, 1439, 1454, 1469, 1485, 1486, 1500, 1504, 1514, 1529, 1656, 1692, 1744, 2993, 3004, 3038, 3040, 3040, 3049, 3083, 3116, 3139, 3145, 3146, 3187, 3239, 3809
Zero-point energy: 572 kJ/mol
'''

Copy the lines before this from the one with "572 kJ/mol" on.

Zero-point energy: 572 kJ/mol

大家好,Hello everyone,
我是内蒙古巴彦淖尔市副市长岱庆格日乐。I am the deputy mayor of Bayan Nur, Inner Mongolia,Daiqing Geerle.
今天,十分荣幸向大家推介一个“不一样的江南” Today, I am very honored to introduce a ";different Jiangnan";
——美丽富饶的巴彦淖尔。- beautiful and rich Bayan Nur.
A Watery City
提到江南,When it comes to Jiangnan,
人们就会脱口而出:“江南水乡”。 people will blurt out: ";Jiangnan Water Town.";
在黄河几字湾顶端、At the top 几 bay of the Yellow River,
祖国的正北方,the north of the motherland,
同样有一座缘水而生的城市。there is also a city born of water.
相传,当年康熙皇帝巡幸河套时发现,According to legend, when Emperor Kangxi visited Hetao,
这里“马蹄走过的印迹里都能渗出水来”, he found that "; water could seep out of the footprints of the horseshoe";,
因而得名“巴彦淖尔”, hence has the name ";Bayan Nur";,
蒙语的意思就是“富饶的湖泊”。 which means ";rich lakes"; in Mongolian.
母亲河自西向东横贯全境,The mother river runs through the whole area from west to east,
300多个湖泊如繁星般撒落在黄河沿岸,and more than 300 lakes are scattered like stars along the Yellow River,
是名副其实的百湖之乡、候鸟天堂,It is a veritable hometown of hundred lakes and paradise for migratory birds.
“塞外明珠”乌梁素海,Ulansuhai Nur ,";pearl beyond the Great Wall"; ,
是地球同一纬度最大湿地、is one of the largest wetland in the same latitude of the earth
中国八大淡水湖之一,and the top eight freshwater in China,
也是黄河生态安全的“自然之肾”。 and also the “natural kidney” of the Yellow River ecological security.
奔腾的黄河水在开阔的河套平原上放缓了脚步,The pentium water of Yellow River slowed down on the open Hetao Plain,
从秦汉开始,Starting from the Qin and Han Dynasties,
一代代勤劳智慧的河套儿女就开渠引水,generations of wisdom and hardworking people of Hetao set up channels to divert water,
挖出10万多条渠沟, dig out more than 100,000 conduits,
年引黄河水50亿立方米, divert 5 billion cubic meters water of theYellow River,
浇灌着1100多万亩优质耕地,to irrigate more than 11 million mu of high-quality arable land,
成就了八百里河套米粮川,make 800 miles Hetao rich and fertile.
河套灌区是亚洲最大的一首制自流引水灌区, Hetao irrigation area is Asias largest artesian water diversion irrigation area,
让河套人民过上“如鱼得水”的富足生活。which make Hetao people live a rich life ";like a duck to water.";
Superior Characteristics of Husbandry
巴彦淖尔历来就有“黄河百害、唯富一套”的美誉。Bayan Nur has always had the reputation of ";Yellow River have many harms, but makes Hehao rich";.
地处北纬40度农作物种植黄金带上, Located at the 40-degree north latitude crop planting golden belt,
独特的自然条件赋予了巴彦淖尔农牧业得天独厚的优势。the unique natural conditions endowed Bayan Nur husbandry unique advantages.
北部是广袤的乌拉特草原,In the north is the vast Urad grassland,
戈壁红驼是世界珍贵畜种,Gobi red camel is the worlds precious livestock,
二狼山白山羊绒被誉为“纤维之王 ”, the Erlang mountain white cashmere is known as the “king of fiber”
连续三年荣获意大利国际山羊大会金奖。and won the gold medal of the Italian International Goat Conference for three consecutive years.
南部是沃野千里的河套平原,In the south is the Hetao plain with a thousand miles of fertile fields,
盛产种类丰富、品质优良的农产品,which abounds in rich varieties and high-quality agricultural products.
河套小麦,是国际“五项全能小麦”; Hetao wheat is the international ";pentathlon wheat";,
河套番茄,番茄红素含量是一般产品的3到5倍;Hetao tomato, the lycopene content is 3 to 5 times of the general product,
河套华莱士蜜瓜被誉为“天下第一瓜”, Hetao Wallace honeydew melon is known as ";the best melon in the world";,
品尝过巴彦淖尔舌尖美味的人们,都会流连忘返。and people who have tasted the delicious taste of Bayan Nur will linger.
巴彦淖尔也是国家重要的粮油生产基地、Bayan Nur is also an important national grain and oil production base,
全国最大的有机原奶、葵花籽、脱水菜生产基地the largest production base of organic raw milk, sunflower seed, dehydrated vegetable,
和全国第二大番茄种植加工基地, the second largest tomato planting and processing base in China,
全国地级市中唯一四季均衡出栏的肉羊养殖加工基地等,and the only four-season balanced sheep breeding and processing base in prefecture-level cities in China,
特色农畜产品远销90多个国家和地区。 the featured agricultural and livestock products are exported to more than 90 countries and regions.
我们依托绿色农牧业资源优势, Relying on the advantages of green husbandry resources,
全面打响“天赋河套”农产品区域公用品牌,we have comprehensively launched the ";Tianfu Hetao"; agricultural products regional public brand
实现绿色产业转型升级。and achieved the transformation and upgrading of green industry.
Culture From Ancient Times
巴彦淖尔历史悠久、文化底蕴深厚。Bayan Nur has a long history and profound cultural heritage.
千百年来黄河、农耕、游牧、边塞等文化在这里交融发展,For thousands of years, the Yellow River, farming, nomadism, frontier fortress and other cultures have blended and developed here,
形成了独特魅力的河套文化。forming a unique charm of Hetao culture.
秦汉长城、鸡鹿塞、高阙塞等历史遗迹星罗棋布,Historical relics such as the Great Wall of Qin and Han Dynasties, Jilusai, Gaoquesai and so on are scattered ,
蒙恬屯垦、historical epics such as Mengtian station troops to open up wasteland,
昭君出塞、 Zhaojun outside the frontier,
五原誓师、Wuyuan pledge mass effort ,
王同春开发河套水利等历史史诗荡气回肠。Wang Tongchun developed Hetao water conservancy are soulstirring.
被誉为“千里画廊”的5万多幅阴山岩刻记叙着万年光阴,more than 50,000 Yinshan rock carvings which honored as the ";thousand miles gallery";, record thousands of years of time,
是世界最大的岩画宝库之一。is one of the worlds largest treasure troves of rock paintings.
大家耳熟能详的蒙古族民歌《鸿雁》就诞生在这里,The Mongolian folk song ";Hongyan";, which is familiar to everyone, was born here
传唱大江南北。spread across the river.
今天的巴彦淖尔,Today’s Bayan Nur
已经站在新的历史起点上,has stood at a new historical starting point,
我们坚定不移走以生态优先、We are determined to take the path of high-quality development with ecological priority
绿色发展为导向的高质量发展路子,and green development as our guide,
努力实现“塞上江南、绿色崛起”, strive to achieve “Frontier of Jiangnan,green rising”,
让“天赋河套”世界共享。so that the ";Tianfu Hetao"; will be shared by the whole world.
在此,我代表170万热情好客的巴彦淖尔人民 Here,I, on behalf of the 1.7 million warm and hospitable people of Bayan Nur,
以开放的姿态、豁达的气度欢迎您的到来! welcome your arrival with an open attitude and open-mindedness!